Entropy contradict Evolution

Is it me or has this thread deteriorated into the usual 'evolution is false, now you prove to me its true or im right'.????
so that would basically mean organs. Because light-sensitvity can't actually see. It can only react to light.
Lemming3k said:
Is it me or has this thread deteriorated into the usual 'evolution is false, now you prove to me its true or im right'.????

Maybe, maybe not.
I feel the burden of proof is on you, you should prove that it isnt possible for an eye to evolve from a non-eye(as you put it) as your claiming it cant happen, you wish to disprove the theory and continue to make claims without backing them up, i think its put up or shut up time.
Evolution says gradual change. Then it is your responsiblity to show if an eye can be formed gradually. The burden of proof is on you.
Well, this thread is hell and gone from the original topic of entropy, but what the heck.
786 said:
You are changing the topic. Is that the best you can do. That is a common evolutionist attitude when refering to things like eyes.
Actually, you’re the one who seems to rely on changing the topic. At first you were claiming that it’s impossible for information to be added to the genome by mutations, based on a creationist propaganda video. When people explained that the video was deliberately edited together in order to mislead the audience and provided links to back it up, you switched over to arguing that it is ‘too unlikely’ that beneficial mutations could occur for evolution to be credible. But when it was shown using the numbers that you provided that in fact we can expect there to be many beneficial mutations in each generation, you immediately changed the topic over to ‘irreducible complexity.’ You seem to be bringing up a point, trying to argue it until it gets shot down, and then switching over to a new point.
Nasor said:
Well, this thread is hell and gone from the original topic of entropy, but what the heck. Actually, you’re the one who seems to rely on changing the topic. At first you were claiming that it’s impossible for information to be added to the genome by mutations, based on a creationist propaganda video. When people explained that the video was deliberately edited together in order to mislead the audience and provided links to back it up, you switched over to arguing that it is ‘too unlikely’ that beneficial mutations could occur for evolution to be credible. But when it was shown using the numbers that you provided that in fact we can expect there to be many beneficial mutations in each generation, you immediately changed the topic over to ‘irreducible complexity.’ You seem to be bringing up a point, trying to argue it until it gets shot down, and then switching over to a new point.
Oh I should've answered to that number system he used. Oh well here is the answer. The verse refered to that out of all Mutations known only 1% were beneficial mutations.

See MacM misinterpreted the verse and used the 1% as beneficial occurence. But if that was the case then you fail to recongize the other 99%. People believe that mutations could be nuetral and harmful aswell. so we can divide it in half, even though most are harmful. so we get 49.5% harmful mutations. Now if you put that into the equation. The rate of harmful mutations would be 48.5% more than benefical mutations. Who is going to take account for the harmful mutations. When harmful mutations occur then you are at a disadvantage.

The harmful mutation overpower the beneficial mutations. I thought people had the minds to figure out his one sided equation.

He only showed you the beneficial mutations, but did he show you the harmful mutations. NO!. Harmful mutations would overpower beneficial mutations by 48.5%. You would not improve but be be more on disadvantage. I thought you people had the mind to see his one sided equation.
I guess I was wrong. on you to see his one sided equation. Sorry for not answreing.
786 said:
Oh I should've answered to that number system he used. Oh well here is the answer. The verse refered to that out of all Mutations known only 1% were beneficial mutations.

See MacM misinterpreted the verse and used the 1% as beneficial occurence. But if that was the case then you fail to recongize the other 99%. People believe that mutations could be nuetral and harmful aswell. so we can divide it in half, even though most are harmful. so we get 49.5% harmful mutations. Now if you put that into the equation. The rate of harmful mutations would be 48.5% more than benefical mutations. Who is going to take account for the harmful mutations. When harmful mutations occur then you are at a disadvantage.

The harmful mutation overpower the beneficial mutations. I thought people had the minds to figure out his one sided equation.

He only showed you the beneficial mutations, but did he show you the harmful mutations. NO!. Harmful mutations would overpower beneficial mutations by 48.5%. You would not improve but be be more on disadvantage. I thought you people had the mind to see his one sided equation.
Truth is out of 100 mutations you will have
.00001 - beneficial
2- lethal - we never see these because they die long before birth
97 - nonsense - they are mutations that would effect your eye but occur in your foot when your past reproduction.

Now have 70,000,000,000,000 children and record and report the results. It is clear that is the only way you'll ever understand.
lol. I think scientist have already done a lot of recording and the results are very clear.

Clearly, eyes can develop, because they develop from a bunch of cells in every baby animal.

You're asking the wrong question.
I think you should first check out information about eyes, and what eyes need to function.

What follows is calculated results that someone left in the piece.
Crystal structures of Tb2Ni7 (computed, machine-learned potential, ±6 kJ/mol)

a) P6_3/mmc, 126.2 Å³ per formula unit, relative energy 0.2 kJ/mol
   Tb: 12 Ni at 2.81–3.11 Å, 4 Tb at 3.18–3.48 Å
   Tb: 18 Ni at 2.85–3.26 Å, 2 Tb at 3.48–3.64 Å
   Ni: 6 Ni at 2.50 Å, 6 Tb at 2.93 Å
   Ni: 8 Ni at 2.44–2.46 Å, 4 Tb at 3.06 Å
   Ni: 7 Ni at 2.43–2.50 Å, 5 Tb at 2.81–3.26 Å
   Ni: 9 Ni at 2.43–2.84 Å, 3 Tb at 2.85 Å
   Ni: 9 Ni at 2.43–2.84 Å, 3 Tb at 2.85 Å
b) R-3m, 126.2 Å³ per formula unit, relative energy 0.0 kJ/mol
   Tb: 18 Ni at 2.85–3.26 Å, 2 Tb at 3.48–3.65 Å
   Tb: 12 Ni at 2.81–3.11 Å, 4 Tb at 3.18–3.48 Å
   Ni: 7 Ni at 2.43–2.50 Å, 5 Tb at 2.81–3.26 Å
   Ni: 8 Ni at 2.44–2.46 Å, 4 Tb at 3.06 Å
   Ni: 9 Ni at 2.43–2.84 Å, 3 Tb at 2.85 Å
   Ni: 9 Ni at 2.44–2.84 Å, 3 Tb at 2.85 Å
   Ni: 6 Ni at 2.50 Å, 6 Tb at 2.93 Å


Tb oxides (±0.03 eV per atom of the compound)

compound,O per Tb,formation energy per Tb (eV),formation energy per O (eV)
Tb2O3,1.50,-9.64,-6.42
Tb5O9,1.80,-9.97,-5.54
TbO2,2.00,-10.03,-5.02

2 Tb5O9 + O2 → 10 TbO2: -0.61 ± 0.6 eV, or -0.31 per O


Relaxed crystal structures (±3 kJ/mol per atom)

### Tb2WO6
Space group Pbca (No. 61), 72 atoms in the conventional cell
Cell: a = 5.544 Å, b = 15.759 Å, c = 10.620 Å
Tb ×8 at 0.9027 0.4366 0.1400; neighbours 7 O at 2.24–2.43 Å
Tb ×8 at 0.9492 0.2666 0.3572; neighbours 8 O at 2.22–3.21 Å
W ×8 at 0.3925 0.3798 0.8791; neighbours 6 O at 1.79–2.17 Å
O ×8 at 0.9246 0.4786 0.7111; neighbours 1 W at 1.84 Å, 2 Tb at 2.28–2.38 Å
O ×8 at 0.1140 0.4229 0.9530; neighbours 1 W at 1.86 Å, 2 Tb at 2.32–2.43 Å
O ×8 at 0.0886 0.3938 0.4886; neighbours 1 W at 1.79 Å, 2 Tb at 2.31–2.56 Å
O ×8 at 0.6797 0.3531 0.2703; neighbours 4 Tb at 2.22–2.31 Å
O ×8 at 0.6628 0.3305 0.7695; neighbours 2 W at 2.05–2.17 Å, 2 Tb at 2.36–2.39 Å
O ×8 at 0.8312 0.2648 0.5649; neighbours 1 W at 1.94 Å, 3 Tb at 2.30–3.21 Å
Volume 116.0 Å³ per formula unit, formation energy -2843 kJ/mol

### Tb2WO6
Space group P2_1 (No. 4), 18 atoms in the conventional cell
Cell: a = 5.571 Å, b = 5.382 Å, c = 8.115 Å, β = 96.96 °
Tb ×2 at 0.4800 0.9689 0.8615; neighbours 7 O at 2.22–2.56 Å
Tb ×2 at 0.9820 0.5204 0.8603; neighbours 7 O at 2.22–2.50 Å
W ×2 at 0.2455 0.5685 0.4787; neighbours 6 O at 1.79–2.49 Å
O ×2 at 0.2999 0.6356 0.7004; neighbours 1 W at 1.82 Å, 2 Tb at 2.37–2.40 Å
O ×2 at 0.5085 0.7067 0.4099; neighbours 2 W at 1.79–2.49 Å, 1 Tb at 2.56 Å
O ×2 at 0.2506 0.2407 0.9765; neighbours 4 Tb at 2.22–2.29 Å
O ×2 at 0.8006 0.8410 0.6897; neighbours 1 W at 1.83 Å, 2 Tb at 2.36–2.49 Å
O ×2 at 0.0227 0.8049 0.4127; neighbours 2 W at 1.81–2.31 Å, 1 Tb at 2.50 Å
O ×2 at 0.7502 0.2471 0.9726; neighbours 4 Tb at 2.22–2.30 Å
Volume 120.8 Å³ per formula unit, formation energy -2785 kJ/mol

### Tb2W3O12
Space group C2/c (No. 15), 68 atoms in the conventional cell
Cell: a = 7.603 Å, b = 11.304 Å, c = 11.296 Å, β = 109.25 °
Tb ×8 at 0.6665 0.3769 0.0930; neighbours 8 O at 2.32–2.42 Å
W ×8 at 0.8540 0.3923 0.4481; neighbours 5 O at 1.74–2.15 Å
W ×4 at 0.0000 0.1325 0.2500; neighbours 4 O at 1.76–1.81 Å
O ×8 at 0.7769 0.3171 0.3007; neighbours 1 W at 1.79 Å, 1 Tb at 2.32 Å
O ×8 at 0.6687 0.5416 0.2208; neighbours 1 W at 1.76 Å, 1 Tb at 2.35 Å
O ×8 at 0.1290 0.2095 0.3931; neighbours 1 W at 1.81 Å, 2 Tb at 2.39–2.42 Å
O ×8 at 0.9478 0.7167 0.0605; neighbours 1 W at 1.74 Å, 1 Tb at 2.40 Å
O ×8 at 0.6341 0.4518 0.4586; neighbours 1 W at 1.84 Å, 2 Tb at 2.32–2.42 Å

Oh! and Richard Dawkins was stuck for an answer, the edit only repeated the awkward scilence.

Did you read Dawkin's response, which I linked above?

The minimum requirement for something to function as an eye is some light-sensitive cells. There are plenty of those in nature.

It isn't important, but computer simulations have been done evolving complex eyes from scratch, using only your favorite process of chance mutation combined with natural selection.

It is hardly surprising that eyes have evolved over 40 times, since there is really only one good solution to forming in-focus images at many distances.
James R said:

The minimum requirement for something to function as an eye is some light-sensitive cells. There are plenty of those in nature.

It isn't important, but computer simulations have been done evolving complex eyes from scratch, using only your favorite process of chance mutation combined with natural selection.

It is hardly surprising that eyes have evolved over 40 times, since there is really only one good solution to forming in-focus images at many distances.

First of all an eye needs more than light senstivity. if you didn't know, that light-sensitivity only reacts to light, it doesn't see. I'm talking about an actual eye.

And about computer thing. I'll write back to you. It is interesting that you bring that up, even though it doesn't really give you the answer, which many people think it does, for example You.
Last edited:
786 said:
Oh I should've answered to that number system he used. Oh well here is the answer. The verse refered to that out of all Mutations known only 1% were beneficial mutations.
You said that an animal would have a one in a million to one in ten thousand chance of having a gene undergo a beneficial mutation in each generation. Based on that, it is inevitable that there would be many beneficial mutations in each generation.
See MacM misinterpreted the verse and used the 1% as beneficial occurence. But if that was the case then you fail to recongize the other 99%. People believe that mutations could be nuetral and harmful aswell. so we can divide it in half, even though most are harmful.
No, the vast majority of mutations have no effect.
sWho is going to take account for the harmful mutations. When harmful mutations occur then you are at a disadvantage.

Unrelated to the page above, numbers from a calculation:
~~~
# Lowest-energy products of mixtures of solids, 0 K (computed, machine-learned potential)

EuSe + U: no products of lower energy found

PbS + ReS2: no products of lower energy found

CaCl2 + WCl6: no products of lower energy found

GdN + Cr: no products of lower energy found

3 NiSe + SnSe2 ⟶ Ni3Se4 + SnSe
Formation energies (kcal/mol): NiSe −19; SnSe2 −30; Ni3Se4 −65; SnSe −23.
ΔE = 1×(−65) + 1×(−23) − 3×(−19) − 1×(−30) = −1 ± 6 kcal/mol

TcO2 + Hg: no products of lower energy found

* * *

# Selenides of Eu (±0.7 kcal/mol per atom of the compound)

- EuSe: Se per Eu 1.00, formation energy per Eu -109 kcal/mol, formation energy per Se -109 kcal/mol
- EuSe2: Se per Eu 2.00, formation energy per Eu -108 kcal/mol, formation energy per Se -54 kcal/mol

EuSe + Se -> EuSe2: 1 ± 3 kcal/mol, or 1 per Se

* * *

# Polymorphs of BaSrEuSeO6 (±7 meV/atom)

a) F-43m, 140.0 Å³ per formula unit, relative energy 5 meV/atom
   Ba: 12 O at 2.93 Å
   Sr: 6 O at 2.33 Å
   Eu: 12 O at 2.93 Å
   Se: 6 O at 1.79 Å
   O: 1 Se at 1.79 Å, 1 Sr at 2.33 Å, 2 Ba at 2.93 Å, 2 Eu at 2.93 Å

b) P222, 140.0 Å³ per formula unit, relative energy 0 meV/atom
   Ba: 12 O at 2.76–3.20 Å
   Sr: 6 O at 2.33–2.37 Å
   Eu: 12 O at 2.66–3.18 Å
   Se: 6 O at 1.79–1.80 Å
   O: 1 Se at 1.79–1.80 Å, 1 Sr at 2.33–2.37 Å, 1 to 3 Ba at 2.76–3.20 Å, 1 to 3 Eu at 2.66–3.18 Å


## Crystal structures of MgSm4Tm4O12 (computed, ±14 kJ/mol)

1) P1, 305.7 Å³ per formula unit, energy above the lowest 41.8 kJ/mol; a = 5.765 Å, b = 6.152 Å, c = 8.725 Å, α = 84.2 °, β = 84.2 °, γ = 85.7 °
   Sm: 5 to 7 O at 2.27–2.88 Å
   Tm: 5 to 6 O at 2.11–3.07 Å
   Mg: 4 O at 1.98–2.05 Å
   O: 1 to 2 Tm at 2.11–3.07 Å, 1 to 3 Sm at 2.27–2.88 Å, 0 to 1 Mg at 1.98–2.05 Å

2) Pm, 295.9 Å³ per formula unit, energy above the lowest 0.0 kJ/mol; a = 5.656 Å, b = 8.374 Å, c = 6.248 Å, β = 90.3 °
   Sm: 8 O at 2.27–3.17 Å
   Tm: 6 O at 2.14–2.40 Å
   Mg: 4 O at 1.85–1.98 Å
   O: 2 Tm at 2.14–2.40 Å, 2 to 3 Sm at 2.27–3.17 Å, 0 to 1 Mg at 1.85–1.98 Å

* * *

## Relaxed crystal structure (±0.05 eV/atom)

### Sm3Tm
Space group P6_3/mmc (No. 194), 8 atoms in the conventional cell
Cell: a = 7.161 Å, c = 5.727 Å
Sm ×6 at 0.1681 0.3361 0.2500; neighbours 4 Tm at 3.52–3.58 Å, 8 Sm at 3.54–3.61 Å
Tm ×2 at 0.3333 0.6667 0.7500; neighbours 12 Sm at 3.52–3.58 Å
Volume 127.2 Å³ per formula unit, formation energy 0.006 eV/atom
Same arrangement of atoms: Re3Sn, K3Mg, Ni3Hg, LiDy3

* * *

## Relaxed crystal structure (±0.03 eV/atom)

### LiSm4Tm4O12
Space group P1 (No. 1), 21 atoms in the conventional cell
Cell: a = 5.746 Å, b = 6.033 Å, c = 8.328 Å, α = 90.36 °, β = 91.88 °, γ = 90.63 °
Li ×1 at 0.6444 0.6340 0.0624; neighbours 4 O at 1.85–1.99 Å
Sm ×1 at 0.0107 0.9429 0.2325; neighbours 7 O at 2.26–3.04 Å
Sm ×1 at 0.5096 0.5588 0.7269; neighbours 8 O at 2.30–3.19 Å
Sm ×1 at 0.4636 0.4176 0.2799; neighbours 8 O at 2.35–3.18 Å
Sm ×1 at 0.9929 0.0467 0.7385; neighbours 8 O at 2.26–3.11 Å
Tm ×1 at 0.5034 0.0366 0.9912; neighbours 6 O at 2.18–2.31 Å
Tm ×1 at 0.4974 0.9868 0.4953; neighbours 6 O at 2.18–2.28 Å
Tm ×1 at 0.0368 0.5023 0.9897; neighbours 6 O at 2.16–2.37 Å
Tm ×1 at 0.9874 0.4904 0.4923; neighbours 6 O at 2.17–2.29 Å
O ×1 at 0.3680 0.9376 0.7492; neighbours 2 Tm at 2.21–2.28 Å, 2 Sm at 2.26–2.44 Å
O ×1 at 0.7971 0.7853 0.5829; neighbours 2 Tm at 2.22 Å, 2 Sm at 2.30–2.48 Å
O ×1 at 0.8257 0.8327 0.9456; neighbours 1 Li at 1.88 Å, 2 Tm at 2.28–2.37 Å, 3 Sm at 2.38–3.00 Å
~~~

The harmful mutation overpower the beneficial mutations. I thought people had the minds to figure out his one sided equation.

He only showed you the beneficial mutations, but did he show you the harmful mutations. NO!. Harmful mutations would overpower beneficial mutations by 48.5%. You would not improve but be be more on disadvantage. I thought you people had the mind to see his one sided equation.
Once again, your argument seems to indicate that you don’t understand evolution very well. Harmful mutations would not overpower beneficial mutations because animals that undergo harmful mutations will simply die, while those with beneficial mutations will survive. Natural selection will eliminate the harmful mutations and encourage the beneficial ones.
You don't get my point. It is extremely hard to explain this issue, that may be the reason why you don't understand. So for that reasons I recommend you look at the scientific data. Scientific expiraments, and recorded data show the results very clearly.

<<<
Relaxed crystal structures (computed, machine-learned potential, ±0.05 eV/atom)

### BaCeInSbO6
Space group F-43m (No. 216), 40 atoms in the conventional cell
Cell: a = 8.416 Å
Ba ×4 at 0.0000 0.0000 0.0000; neighbours 12 O at 2.98 Å
Ce ×4 at 0.2500 0.2500 0.7500; neighbours 6 O at 2.22 Å
In ×4 at 0.0000 0.0000 0.5000
Sb ×4 at 0.7500 0.7500 0.2500; neighbours 6 O at 1.99 Å
O ×24 at 0.5138 0.7500 0.2500; neighbours 1 Sb at 1.99 Å, 1 Ce at 2.22 Å, 2 Ba at 2.98 Å
Volume 149.0 Å³ per formula unit, formation energy -2.480 eV/atom

---

### Dy2In3Sn3
Space group Pmmm (No. 47), 8 atoms in the conventional cell
Cell: a = 4.583 Å, b = 4.715 Å, c = 8.965 Å
Dy ×2 at 0.0000 0.0000 0.7467; neighbours 6 Sn at 3.18–3.23 Å, 6 In at 3.27 Å, 6 Dy at 4.42–4.71 Å
In ×2 at 0.5000 0.5000 0.7535; neighbours 2 In at 3.18 Å, 6 Sn at 3.23–3.27 Å, 4 Dy at 3.29 Å
In ×1 at 0.0000 0.5000 0.0000; neighbours 4 In at 3.18 Å, 4 Dy at 3.27 Å, 4 Sn at 3.29 Å
Sn ×1 at 0.0000 0.5000 0.5000; neighbours 4 In at 3.23 Å, 4 Dy at 3.23 Å, 4 Sn at 3.29 Å
Sn ×1 at 0.5000 0.0000 0.0000; neighbours 4 Dy at 3.23 Å, 8 In at 3.23–3.29 Å
Sn ×1 at 0.5000 0.0000 0.5000; neighbours 4 Dy at 3.18 Å, 4 In at 3.27 Å, 4 Sn at 3.29 Å
Volume 193.7 Å³ per formula unit, formation energy -0.551 eV/atom
>>>
Back to the article.

One of those most popular are the experiments done of Fruit Flies.
Ive posted this opinion on another thread, but in a nutshell, i think that consciousness is the force that pushes evolution forward, the ability to imagine what is required by analysis of experience.


First of all an eye needs more than light senstivity. if you didn't know, that light-sensitivity only reacts to light, it doesn't see. I'm talking about an actual eye.

Complex eyes have evolved many times from simple light-sensitive cells. There is a mountain of evidence which supports that.

And about computer thing. I'll write back to you. It is interesting that you bring that up, even though it doesn't really give you the answer, which many people think it does, for example You.

Did you notice I wrote "It isn't important, but..."?

I don't think computer simulations give me "the answer", but they sure help show that a process is plausible.